Exercise.
How many lines below contain "Pnma"?

Given.
____________
XOs4B4, X = La, Ce, Pr, Nd and Eu, space group P4_2/n (No. 86) (calculated, from a machine-learned potential, ±0.05 eV per atom)

compound,a (Å),c (Å),X–B distance (Å),energy of formation (eV per formula unit)
LaOs4B4,7.597,3.991,2.93,-3.00
CeOs4B4,7.548,3.992,2.90,-3.40
PrOs4B4,7.545,3.996,2.91,-3.14
NdOs4B4,7.533,3.997,2.90,-3.12
EuOs4B4,7.511,4.006,2.90,-2.07


EP3O9, E = La, Ce, Pr, Nd, Sm, Eu and Gd, space group C222_1 (No. 20) (±3 kJ/mol per atom)

compound  a (Å)  b (Å)   c (Å)  formation energy (kJ/mol)
LaP3O9    8.625  11.267  7.365  −3576
CeP3O9    8.570  11.195  7.315  −3568
PrP3O9    8.538  11.158  7.290  −3554
NdP3O9    8.509  11.125  7.261  −3557
SmP3O9    8.461  11.058  7.213  −3556
EuP3O9    8.441  11.028  7.194  −3468
GdP3O9    8.416  11.006  7.167  −3558


XP5, X = Gd, Dy, Ho, Tm and Lu, space group P2_1/m (No. 11) (±5 kJ/mol per atom)

- GdP5: a 4.905 Å, b 9.420 Å, c 5.355 Å, β 102.5 °, X–P distance 2.94 Å, formation energy from the elements -365 kJ/mol
- DyP5: a 4.883 Å, b 9.370 Å, c 5.324 Å, β 102.4 °, X–P distance 2.91 Å, formation energy from the elements -372 kJ/mol
- HoP5: a 4.879 Å, b 9.345 Å, c 5.311 Å, β 102.4 °, X–P distance 2.90 Å, formation energy from the elements -370 kJ/mol
- TmP5: a 4.866 Å, b 9.305 Å, c 5.288 Å, β 102.4 °, X–P distance 2.88 Å, formation energy from the elements -364 kJ/mol
- LuP5: a 4.859 Å, b 9.259 Å, c 5.261 Å, β 102.4 °, X–P distance 2.86 Å, formation energy from the elements -350 kJ/mol


ZPO4, Z = La, Ce, Pr, Sm and Tb, space group I4_1/amd (No. 141) (±3 kJ/mol per atom)

| compound | a (Å) | c (Å) | energy of formation (kJ/mol) |
| --- | --- | --- | --- |
| LaPO4 | 7.195 | 6.296 | -1947 |
| CePO4 | 7.134 | 6.247 | -1946 |
| PrPO4 | 7.103 | 6.208 | -1937 |
| SmPO4 | 7.010 | 6.120 | -1943 |
| TbPO4 | 6.917 | 6.050 | -1960 |


APS, A = La, Ce, Pr, Nd, Sm, Gd, Tb, Dy, Ho, Er and Tm, space group Pnma (No. 62) (±0.03 eV per atom)

- LaPS: a 5.672 Å, b 5.583 Å, c 17.183 Å, A–S distance 2.86 Å, formation energy -5.63 eV per formula unit
- CePS: a 5.586 Å, b 5.507 Å, c 16.990 Å, A–S distance 2.83 Å, formation energy -5.58 eV per formula unit
- PrPS: a 5.551 Å, b 5.479 Å, c 16.887 Å, A–S distance 2.81 Å, formation energy -5.50 eV per formula unit
- NdPS: a 5.514 Å, b 5.447 Å, c 16.809 Å, A–S distance 2.79 Å, formation energy -5.50 eV per formula unit
- SmPS: a 5.452 Å, b 5.394 Å, c 16.698 Å, A–S distance 2.77 Å, formation energy -5.44 eV per formula unit
- GdPS: a 5.390 Å, b 5.344 Å, c 16.640 Å, A–S distance 2.74 Å, formation energy -5.43 eV per formula unit
- TbPS: a 5.353 Å, b 5.310 Å, c 16.550 Å, A–S distance 2.73 Å, formation energy -5.44 eV per formula unit
- DyPS: a 5.328 Å, b 5.289 Å, c 16.508 Å, A–S distance 2.72 Å, formation energy -5.44 eV per formula unit
- HoPS: a 5.304 Å, b 5.268 Å, c 16.458 Å, A–S distance 2.71 Å, formation energy -5.44 eV per formula unit
- ErPS: a 5.280 Å, b 5.248 Å, c 16.409 Å, A–S distance 2.70 Å, formation energy -5.44 eV per formula unit
- TmPS: a 5.255 Å, b 5.226 Å, c 16.384 Å, A–S distance 2.69 Å, formation energy -5.33 eV per formula unit


Pa3L, L = Zn, Cd and Hg, space group Pm-3m (No. 221) (±0.07 eV/atom)

| compound | a (Å) | L–Pa distance (Å) | formation energy (eV/atom) |
| --- | --- | --- | --- |
| Pa3Zn | 4.507 | 3.19 | -0.005 |
| Pa3Cd | 4.612 | 3.26 | 0.078 |
| Pa3Hg | 4.598 | 3.25 | -0.036 |
____________

Solution.
1